Australian Financial Review Tuesday 25 May 2021
‘Projected rise in bond rate to 3 3/4 per cent on eve of loan council,’’ ran the front-page headline of the first ever edition of The Australian Financial Review, on August 16, 1951.
That week the federal Treasury’s Loan Council was preparing to float its 13th loan since the end of World War II. The editor of the newly created weekly publication, JC ‘‘Jack’’ Horsfall, speculated the rate it offered would have to go up to lure banks and life assurance companies to invest.
‘‘By hook or by crook the government intends to get money for public works,’’ the front-page article said. Sources would neither confirm nor deny the potential for a rate rise.
In the early days of the Financial Review, commentary on the bond market was a regular on the front page. Since then the path of the sovereign’s borrowing cost-tracked the fortunes of a young nation as it fought wars, inflation, recessions and the threat it could descend into a third-rate economy.
The first edition Financial Review’s speculation was on the money. The Loan Council upped the rate from 3 1/8 to 3 3/4 per cent. But still the £40 million offer failed, coming up £7 million short.
‘‘The money market is befogged,’’ wrote the Financial Review six weeks later as the loan failure was covered in detail.
The post-war era was an uncertain time for Australian finance. Many of the nation’s savers had been guided by patriotic fervour to enter the investment markets, subscribing to War Savings Certificates – government bonds that returned £1 for each 16 shilling investment, or about 2.85 per cent a year.
But in the years that followed, the will to invest for the nation faded, replaced by anxiety over Australia’s large war debts, the threat of inflation and declining wool prices – all pointing to a rising bond rate.
In May 1952, after another poor loan float, prime minister Robert Menzies headed to Washington to negotiate a highly conditional $US50 million loan from the World Bank.
Foreign debt was nothing new to Australia. London’s burgeoning banking system funded Australia’s public works in the second half of the 19th century through the issue of Colonial Consols.
By the turn of the century, as Australia became a federation, its budget revenues matched its outlays. The nation’s first decade was therefore one free of debt.
With the outbreak of war in 1915, the Commonwealth would need to borrow, resulting in its first ever bond. Australia’s debt as a percentage of GDP rose from 2.2 per cent to 50 per cent, with a third of it financed by loans from London.
World War II took an even greater toll on public finances, as debt to GDP tripled from 40 to 120 per cent. But by that time there were sufficient local savings to shift its financing requirement away from foreign lenders. After the war, patriotism waned, but the public’s obsession with the bond rate remained.
‘‘The investment market is obsessed with immediate technical questions, the scarcity of funds, the future of interest rates and the prospective bearing on equity yields,’’ wrote the Financial Review on April 10, 1952, as then treasurer Arthur Fadden dismissed talk of a pending depression as ‘‘completely misplaced’’.
A period of economic prosperity, tough budgets, and low rates and inflation gradually eroded the war debt, with the ratio of debt to GDP down to just 8 per cent by 1976.
The 1970s was a decade of oil shocks and rampant inflation that decimated savings and scorched bond investors. The 10-year rate began the decade at a modest 6 per cent; by December 31, 1979, it was above 10 per cent.
By 1982, it reached 16 per cent. That was the moment when today’s bond market veterans took their first jobs on the money market desks. They wouldn’t have known it at the time, but it was the dawn of the multi-decade bull run that would lead inflation and bond rates on a downward trend.
On June 13, 1982, the 10-year bond rate was perched at its historic peak of 16.4 per cent. There was little trading of government bonds, which were placed to a captive buyer base of heavily regulated banks and insurance companies that held a large portion of their assets in the form of government debt.
The 1980s was a decade of immense change in Australian finance in which the Australian dollar was floated, the Reserve Bank took greater control of interest rates, and in 1986 deregulation brought foreign banks into the local market.
The year 1986 was remembered for another reason. On May 14, treasurer Paul Keating branded the economy a ‘‘banana republic’’ on Sydney’s Radio 2GB as commodity prices and the Australian dollar plunged. But the Financial Review commented on the day that the market reacted wrongly. Keating was demanding something be done on fiscal policy.
‘‘Mr Keating gave the foreign exchange market a message that it should have been pleased to hear – but in return the market belted him over the head with it,’’ wrote then economics editor (and current editor-in-chief) Michael Stutchbury.
Later that year, Standard & Poor’s stripped Australia of its AAA rating, an act that would shape the political and public attitude towards Australia’s public finance to this day.
In late 1990, the data confirmed the largest quarterly contraction of the economy since 1975. It was the recession Keating famously said ‘‘we had to have’’.
‘‘Faced with the political burden of the final confirmation that the economy had entered its first policy-induced recession since 1961, Mr Keating made the best of a bad set of figures by saying the recession was necessary, was not as damaging as in 1982, and may have already passed,’’ the Financial Review reported on Friday, November 30, 1990.
As treasurer John Kerin prepared to hand down the federal budget in August 1991, the Financial Review told its readers that all eyes were on the 10-year rate. This was the market’s barometer of confidence that the government’s budgetary discipline and the central bank’s resolve could keep inflation in check.
‘‘But, unlike the 1980s, it will not be the young foreign exchange screen jockeys in their mid-20s John Kerin hopes to please,’’ wrote Stutchbury on the eve of the budget. ‘‘Instead, it will be the money markets – and particularly the more mature bond market traders in their mid-30s – the new treasurer will hope to woo.’’
Initially, bond markets were appeased. The 10-year rate fell below 10 per cent and on June 5, 1992, the Financial Review noted the yield on the October 2002 benchmark bond had broken 9 per cent.
‘‘Slow growth, low inflation push interest rates down,’’ ran the tagline.
The rate slid to 6.4 per cent before Australian bonds were brutally sold off in the 1994 crash, spiking back up to 10 per cent as traders doubted the resolve of central banks and governments to contain inflation.
The RBA jacked rates up to 275 basis points in the second half of 1994, and by early 1995 long-term bond rates started to fall, a slide that would continue virtually uninterrupted to the present day.
In March 1996, the Liberal Party came to power, with prime minister John Howard and Treasurer Peter Costello intent on demonstrating their credentials as prudent economic managers by paying down Australia’s debts. A key to achieving this was a further $60 billion of public asset sales, and spending cuts that whittled away the government’s gross debt.
Costello also cut a deal with the Reserve Bank, agreeing to institute an inflation target of between 2 and 3 per cent.
‘‘In return the Reserve Bank’s new governor . . . will support the government’s fiscal and employment objectives,’’ the Financial Review reported on August 12, 1996.
Ironically, the public sharemarket floats of Telstra, Commonwealth Bank and Qantas helped to foster a cult of equities, as the percentage of adult investors in the sharemarket rose from 10 to 25 per cent.
Australia’s economic fortunes were on the ascent, and on Monday, February 17, 2003, news came from New York that Australia had regained its AAA rating. The nation had rejoined the small club of elite gilt-edged borrowers as it cut the debt to GDP ratio from 20 per cent to 3 per cent.
But as that upgrade was delivered, Costello was contemplating dismantling the bond market altogether as it earmarked proceeds from a Telstra share sale to retire the remaining sovereign debt.
The Reserve Bank’s then head of domestic operations, Phil Lowe, chaired a discussion on what could replace the bond market if the nation had no debt to repay.
But the plan to close it down was successfully contested by bond traders who argued the day would come when the nation would need its government debt market.
‘‘Financial markets were satisfied by the federal treasurer’s commitment to maintain a liquid and efficient Commonwealth bond market, an outcome that seemed unlikely last October when Mr Costello declared his desire to wipe out the bond market,’’ the Financial Review’s Phil Baker wrote after the May 2003 budget.
It was the right call. By the time Kevin Rudd was sworn in as prime minister on December 3, 2007, the seeds of destruction that would lead to the Lehman Brothers collapse had long since been sown. When it fell, the 10-year rate plunged from 6.5 per cent to below 4 per cent in January 2009, as the Reserve Bank slashed the cash rate from 7.5 per cent to 3 per cent.
By February 2009, the Rudd government had announced $90 billion of stimulus spending that would require the government to lift bond issuance to full pace.
The AAA rating would prove invaluable but it would have to be rented, at great risk, to the nation’s banks and state governments as funding markets seized up. Australia’s banks and top credit rating emerged intact.
Few could claim the same, and amid a shortage of AAA-rated debt, the world’s largest savers, central banks and sovereign wealth funds began buying up Australian bonds. Europe’s sovereign debt crisis and a downgrade of US debt further enhanced the appeal of Australian bonds. By Monday, June 4, 2012, foreign investors held three-quarters of Australian government debt.
That morning, following weak jobs numbers from the US, Australia’s 10-year bond rate fell to 2.80 per cent, the lowest since the four shillings of interest the Commonwealth paid to finance the war.
But rates could and would go much lower. With governments reluctant to borrow, the heavy lifting fell to central banks that, having dropped rates to zero, resorted to unconventional policies to lift growth.
The Reserve Bank, under the steady guidance of Glenn Stevens, remained one of the few major central banks that was able to remain conventional, avoiding a quantitative easing program in which it bought government bonds, crossing the blurred line on central bank independence.
But Stevens’ final act was to cut the cash rate to a historic low of 1.5 per cent in August 2016. His successor, Phil Lowe, took charge of the RBA during what proved to be a turbulent time for global politics. Donald Trump’s shock US presidential election win ushered in what bond traders thought was an age of higher inflation.
Lowe, having refrained from moving interest rates throughout his entire term, eventually acted, cutting the cash rate twice in 2019. That year, bond rates embarked on their ‘‘greatest ever rally’’ as Australia’s 10-year rate breached 1 per cent.
As the zero bound approached, Lowe had to contemplate whether he would have to enact quantitative easing.
But the Reserve Bank would be forced into buying bonds far sooner than Lowe could ever have imagined. As the COVID-19 outbreak locked economies down, the usually reliable bond market buckled.
In a desperate effort to raise cash, super funds rushed to liquidate their government bonds while global hedge funds were squeezed out of highly leveraged trades. That forced Australian bond rates to spike at a time they should have been falling.
‘‘Every alarm was going off and it was difficult to quickly grasp the severity of what has happening,’’ Rob Nicholl, the head of the Australian Office of Financial Management (AOFM), the government’s debt agency, told the Financial Review. In a historic Thursday board meeting on March 19, 2020, Lowe cut the cash rate and committed to buy bonds to stabilise markets.
Treasurer Josh Frydenberg announced an unprecedented $130 billion JobKeeper program once assured that global fixed income investors would finance the plan. The mammoth task of raising the funds fell to the AOFM, which rapidly sold $90 billion in the three months to June 30, 2020 – more than it had raised in the previous 12 months.
It found willing buyers as Australian long-term bond rates yielded higher rates than other AAA-rated sovereigns, even though its finances were in better order.
Record bond raisings followed as the AOFM sold the near $230 billion of bonds required to fund a post-war record deficit.
‘‘We’ve got this covered’’, proclaimed Prime Minister Scott Morrison on May 13, 2020, after a record $19 billion raising.
With the prospect of a years-long recession and sustained deflation, bond rates drifted toward zero. Australia’s 10-year bond market hit an all-time low of 0.72 per cent on October 16, 2020.
It seems increasingly likely the date marked the end of a four-decade bull run for the bond market, as long-term rates fell from a peak of 16.4 per cent to a third of 1 per cent, sustaining a boom in shares and property, and marking a period of prosperity for the nation.
While the Australian 10-year bond rate reached a record low, ironically it was too high compared to other developed nations. The Reserve Bank faced pressure, including from former prime minister Paul Keating, to buy long-term bonds to counter upward pressure on the Australian dollar.
In November it relented, announcing the first of two $100 billion quantitative easing or bond purchase programs. The commencement coincided with the announcement that COVID-19 vaccines had been developed that would allow the global economy to reopen.
A threat of prolonged deflation was replaced with that of inflation and bond yields began to climb.
A gradual rise in bond yields morphed into one of the most rapid sell-offs in history. While the 10-year rate almost doubled from 0.8 per cent to 1.6 per cent, it remained around historic low levels.
For Australia it meant the debt servicing constraints of the previous decades had been removed, giving the Coalition an apparent licence to spend.
On May 11, 2021, Frydenberg handed down his third budget. The quest for a surplus was no longer a political imperative as a $161 billion deficit was flagged. He was prepared to borrow and spend, and the Treasury said it could be afforded.
Even with higher borrowing costs, interest payments amounting to 0.7 per cent of GDP were well below the 2 per cent peak in the early 1990s when Kerin eyed the 10-year rate with anxiety.
The piece is interrupted here by a table of results:
+++
# Calculated conformers (gas phase, atoms numbered as in the SMILES, hydrogens last, from a machine-learned potential, ±0.4 kJ/mol)

## NC[C@H](Cc1ccc([N+](=O)[O-])cc1)C1CCC1

conformer: shape | energy above the lowest (kJ/mol)
1: H18-N1-C2-C3 -74°; N1-C2-C3-C4 -65°; C2-C3-C4-C5 169°; C3-C4-C5-C6 -66°; C7-C8-N9-O10 -179° | 0.0
2: H18-N1-C2-C3 74°; N1-C2-C3-C4 66°; C2-C3-C4-C5 180°; C3-C4-C5-C6 -69°; C7-C8-N9-O10 -2° | 0.6
3: H18-N1-C2-C3 72°; N1-C2-C3-C4 60°; C2-C3-C4-C5 62°; C3-C4-C5-C6 -100°; C7-C8-N9-O10 180° | 1.9
4: H18-N1-C2-C3 57°; N1-C2-C3-C4 62°; C2-C3-C4-C5 61°; C3-C4-C5-C6 70°; C7-C8-N9-O10 179° | 2.5
5: H18-N1-C2-C3 63°; N1-C2-C3-C4 -64°; C2-C3-C4-C5 170°; C3-C4-C5-C6 112°; C7-C8-N9-O10 0° | 3.7

## CP(C)(=O)c1cccc(Oc2ccccc2)c1

1: C1-P2-C5-C6 126°; C8-C9-O10-C11 -162°; C9-O10-C11-C12 64° | 0.0
2: C1-P2-C5-C6 127°; C8-C9-O10-C11 -146°; C9-O10-C11-C12 43° | 0.2
3: C1-P2-C5-C6 -53°; C8-C9-O10-C11 -157°; C9-O10-C11-C12 53° | 1.3
4: C1-P2-C5-C6 126°; C8-C9-O10-C11 40°; C9-O10-C11-C12 41° | 1.4
5: C1-P2-C5-C6 125°; C8-C9-O10-C11 21°; C9-O10-C11-C12 -121° | 1.6

## COc1cc([C@](F)(OC(F)F)c2ncsn2)cc(S)n1

1: C1-O2-C3-C4 -180°; C4-C5-C6-F7 -29°; C5-C6-O8-C9 -178°; C6-O8-C9-F10 -155°; C5-C6-C12-N13 50° | 0.0
2: C1-O2-C3-C4 -180°; C4-C5-C6-F7 140°; C5-C6-O8-C9 -177°; C6-O8-C9-F10 -151°; C5-C6-C12-N13 -159° | 0.8
3: C1-O2-C3-C4 180°; C4-C5-C6-F7 -24°; C5-C6-O8-C9 -176°; C6-O8-C9-F10 93°; C5-C6-C12-N13 -158° | 0.9
4: C1-O2-C3-C4 -179°; C4-C5-C6-F7 151°; C5-C6-O8-C9 174°; C6-O8-C9-F10 -100°; C5-C6-C12-N13 -66° | 2.0
5: C1-O2-C3-C4 180°; C4-C5-C6-F7 -26°; C5-C6-O8-C9 176°; C6-O8-C9-F10 -100°; C5-C6-C12-N13 -73° | 2.1

## COC(=O)c1cc([N+](=O)[O-])[nH]n1

1: C1-O2-C3-O4 0°; O2-C3-C5-C6 180°; C6-C7-N8-O9 -180° | 0.0
2: C1-O2-C3-O4 0°; O2-C3-C5-C6 0°; C6-C7-N8-O9 -179° | 2.8

## Nc1cc2[nH]ncc2c(S(=O)(=O)CNO)n1

1: H17-N1-C2-C3 26°; C8-C9-S10-O11 104°; C9-S10-C13-N14 -79°; S10-C13-N14-O15 -70°; C13-N14-O15-H25 60°; hydrogen bond O15-H···O11 2.01 Å | 0.0
2: H17-N1-C2-C3 -27°; C8-C9-S10-O11 115°; C9-S10-C13-N14 66°; S10-C13-N14-O15 179°; C13-N14-O15-H25 123° | 5.1
3: H17-N1-C2-C3 -162°; C8-C9-S10-O11 114°; C9-S10-C13-N14 172°; S10-C13-N14-O15 -73°; C13-N14-O15-H25 56°; hydrogen bond O15-H···O12 2.03 Å | 6.6
4: H17-N1-C2-C3 165°; C8-C9-S10-O11 -31°; C9-S10-C13-N14 68°; S10-C13-N14-O15 -76°; C13-N14-O15-H25 -124° | 7.9
5: H17-N1-C2-C3 161°; C8-C9-S10-O11 25°; C9-S10-C13-N14 -46°; S10-C13-N14-O15 -59°; C13-N14-O15-H25 -123° | 9.3

-----

**Proton affinity by substituent, computed (gas phase, 298.15 K, machine-learned potential, ±0.03 eV)**

| substituent | molecule | product | proton affinity (eV) |
| --- | --- | --- | --- |
| cyano | N#CCNC(=O)OCCc1ccccc1 | N#CCNC(=[OH+])OCCc1ccccc1 | 8.921 |
| nitro | O=C(NC[N+](=O)[O-])OCCc1ccccc1 | O=[N+]([O-])CNC(=[OH+])OCCc1ccccc1 | 8.935 |
| trifluoromethyl | O=C(NCC(F)(F)F)OCCc1ccccc1 | [OH+]=C(NCC(F)(F)F)OCCc1ccccc1 | 9.052 |
| fluoro | O=C(NCF)OCCc1ccccc1 | [OH+]=C(NCF)OCCc1ccccc1 | 9.058 |
| chloro | O=C(NCCl)OCCc1ccccc1 | [OH+]=C(NCCl)OCCc1ccccc1 | 9.092 |
| bromo | O=C(NCBr)OCCc1ccccc1 | [OH+]=C(NCBr)OCCc1ccccc1 | 9.115 |
| hydroxy | O=C(NCO)OCCc1ccccc1 | OCNC(=[OH+])OCCc1ccccc1 | 9.143 |
| mercapto | O=C(NCS)OCCc1ccccc1 | [OH+]=C(NCS)OCCc1ccccc1 | 9.178 |
| methylsulfonyl | CS(=O)(=O)CNC(=O)OCCc1ccccc1 | CS(=O)(=O)CNC(=[OH+])OCCc1ccccc1 | 9.204 |
| carboxy | O=C(O)CNC(=O)OCCc1ccccc1 | O=C(O)CNC(=[OH+])OCCc1ccccc1 | 9.213 |
| methoxy | COCNC(=O)OCCc1ccccc1 | COCNC(=[OH+])OCCc1ccccc1 | 9.247 |
+++
Frydenberg’s budget forecast Australia’s government bond market would top $1 trillion by 2022. It is a figure that seemed unimaginable 70 years ago, when the Financial Review’s first edition reported the failure of a £40 million raising. And it was even more unlikely 35 years ago when the nation’s status as a developed economy was being questioned. AFR
The article is an extended version of a history of the bond market that first appeared in the Financial Review on 13 June 2012.